Monday 30 June 2008


We have finally reached the last pages of this book. It has been interesting and I have enjoyed it from begining to end. I feel that its aim was accomplished, it has made me realize that ethics is not about knowing and doing what is right or wrong because in fact nobody can dictate that, but reflecting on what is convenient for me if I want to live a good life. Each person has its own ethics, its own point of view, and should reflect on the implications of his or her decisions individually, but always respecting his own freedom and the freedom of the ones around him. We should always bear in mind that as humans, we are always influenced by others and at the same time we influence other people,becoming "complete" humans by means of socialization, but we are free to chose what to do with our lives and how to live.

Savater, Etica para Amador

-- calculated results --
=====
Relaxed crystal structure (computed, ±0.03 eV/atom)

CrN2O4
Space group P1 (No. 1), 14 atoms in the conventional cell
Cell: a = 5.653 Å, b = 6.396 Å, c = 6.910 Å, α = 88.61 °, β = 75.60 °, γ = 66.55 °
Cr ×1 at 0.7067 0.9029 0.9843; neighbours 3 O at 1.59–1.87 Å, 1 N at 1.72 Å
Cr ×1 at 0.2186 0.9002 0.8826; neighbours 3 O at 1.58–1.76 Å, 1 N at 2.06 Å
N ×1 at 0.1317 0.5803 0.3052; neighbours 1 O at 1.14 Å
N ×1 at 0.9158 0.6797 0.8071; neighbours 1 O at 1.18 Å, 1 Cr at 1.72 Å
N ×1 at 0.2267 0.8792 0.5841; neighbours 1 O at 1.16 Å, 1 Cr at 2.06 Å
N ×1 at 0.6019 0.2006 0.4491; neighbours 1 O at 1.14 Å
O ×1 at 0.1680 0.3966 0.2643; neighbours 1 N at 1.14 Å
O ×1 at 0.0247 0.4877 0.7410; neighbours 1 N at 1.18 Å
O ×1 at 0.5864 0.3835 0.4585; neighbours 1 N at 1.14 Å
O ×1 at 0.1331 0.0563 0.5240; neighbours 1 N at 1.16 Å
O ×1 at 0.8963 0.0538 0.0398; neighbours 2 Cr at 1.76–1.81 Å
O ×1 at 0.6013 0.7963 0.1793; neighbours 1 Cr at 1.59 Å
O ×1 at 0.3650 0.6392 0.9151; neighbours 1 Cr at 1.58 Å
O ×1 at 0.4238 0.0437 0.8657; neighbours 2 Cr at 1.73–1.87 Å
Volume 110.6 Å³ per formula unit, formation energy -0.404 eV/atom
=====
Back to the article.

Saturday 7 June 2008

Chapter 9


Although democratic countries are governed by elected representatives of the people, I believe that politicians do not actually take into account the people’s needs. Perhaps they do so because they live in their very own worlds and never take the time to take a look around and see other realities. That's way many of them seem to not even know that the word ethics exists, taking decisions that do not fit the necessities of the people but their own personal interests. Justice seems so distant when those who are in charge of the destiny of one Nation act as if either all people were like them or otherwise they did not exist. Maybe they feel that since poverty and health and education problems do not reach them, they do not exist. Maybe they believe that such problems are just ideas we have in our minds, or that such a reality belongs only to a bunch of people who deserve being in the situation they are immersed in, and that poverty exists everywhere so it would be impossible to eradicate it from society even if they tried, so they prefer to overlook reality instead of make an attempt to change it.Anyway,it doesn't really matters to me which they reasons mey be,neglecting those who depend on them is to me a complete lack of ethics.

Savater, Etica para Amador
Chapter 9

Sunday 1 June 2008

Chapter 8


What do we mean when we talk about something being immoral? The dictionary offers two definitions, the first one says: not following accepted standards of sexual behaviour.The other definition refers to people and their behaviour and means: not considered to be good or honest by most people. When we talk about immoral acts, most of the time we think about the former.Generally, the first thing that comes to the mind of a person when we name the word "immoral" is sex, and not even something related to using sex to hurt people.It just seems to be the immoral issue par excellence. According to Freud, every human fact that has to do with the psicological or social life of a person has a sexual significance and its meaning comes from our sexual drives and the transformations that the ego and the culture continuously demand.That's why sexuality is present in all human manifestations, namely those related to our behaviour, health, pathology, education,children upbringing, morality, religion, cultural productions and social phenomena. Since represion emerges when we are children, sexuality will always be regarded as being disgunting and offensive. At social level this represion is expressed in the innumerable taboos that revolve around sexuality, and we will never be able to treat dispassionately any matter that refers to it.

Savater, Etica para Amador

Chapter 8

Chapter 7

I accept responsability.

One of the characteristic of human beings is our capacity to imitate other people. Most of our behavior and likes probably derive from what we have observed in other people. Each person is unique and have its personal way of seeing things, but we follow other people's example. As social beings we can't help being influenced and at the same time influencing others. That's why it's important to set an example to children and society in general. Small children have plenty of examples to follow, but surely they aren't all good examples. To treat people with respect, consideration,and most fo all as humans is a nice way of setting the example and it is also more likely that we will receive a similar treatment in response. On the other hand, if we treat people like dirt then we shouldn't be surprised to receive the same kind of treatment.

Savater, Etica para Amador

Chapter 7

Tuesday 27 May 2008

Chapter 6

A matter of individual conscience

The conscience is the part of your mind that tells you whether your actions are right or wrong. Sometimes we call it the voice of conscience. We are not born with a highly developed sense of conscience that alows us to know what is the right thing to do in a given situation. Some people may be better at it than others, but generally we have to criticaly analize what we do or what we are about to do if we want to live a good life and not feel guilty about what we do or omit to do. One of the many things that we should bear in mind is the matter of egoism. An egoist is a person who thinks that he is better than other people and who thinks and cares too much about himself or herself. Being a little bit egoist is a good thing as long as it involves taking care of ourselves and our needs, but generally the word egoism shows disapproval. Egoism prevents the egoist person from really loving anyone but himself and as a consequence will surely prevent others from loving him as well.

"Todos, cuando favorecen a otros se favorecen a si mismos" (Séneca, Cartas a Lucilio)

Savater, Etica para Amador
Chapter 6

/*
Crystal structure (calculated, ±0.03 eV per atom)

LiBa6IrNb2Cl2O12
Space group P3m1 (No. 156), 24 atoms in the conventional cell
Cell: a = 5.829 Å, c = 15.313 Å
Ba ×1; neighbours 3 O at 2.67 Å, 4 Cl at 3.08–3.43 Å
Ba ×1; neighbours 9 O at 2.63–2.94 Å, 1 Cl at 3.13 Å
Ba ×1; neighbours 3 O at 2.51 Å, 4 Cl at 3.29–3.48 Å
Ba ×1; neighbours 12 O at 2.92–3.16 Å
Ba ×1; neighbours 12 O at 2.62–3.64 Å
Ba ×1; neighbours 9 O at 2.59–2.97 Å, 1 Cl at 3.29 Å
Li ×1; neighbours 3 O at 1.80 Å
Nb ×1; neighbours 6 O at 1.88–2.15 Å, 1 Ir at 2.82 Å
Nb ×1; neighbours 6 O at 1.93–2.10 Å, 1 Ir at 2.77 Å
Ir ×1; neighbours 6 O at 2.05–2.08 Å, 2 Nb at 2.77–2.82 Å
Cl ×1; neighbours 5 Ba at 3.29–3.43 Å
Cl ×1; neighbours 5 Ba at 3.08–3.48 Å
O ×3; neighbours 1 Ir at 2.08 Å, 1 Nb at 2.15 Å, 4 Ba at 2.62–2.92 Å
O ×3; neighbours 1 Nb at 1.88 Å, 4 Ba at 2.51–3.00 Å
O ×3; neighbours 1 Li at 1.80 Å, 1 Nb at 1.93 Å, 4 Ba at 2.67–3.64 Å
O ×3; neighbours 1 Ir at 2.05 Å, 1 Nb at 2.10 Å, 4 Ba at 2.59–3.16 Å
Volume 450.6 Å³ per formula unit, formation energy -66.91 eV per formula unit


## Relaxed crystal structures (calculated, ±5 kJ/mol per atom)

### Li3Ni3SbO8
Space group C2/m (No. 12), 30 atoms in the conventional cell
Cell: a = 10.134 Å, b = 5.900 Å, c = 5.923 Å, β = 125.13 °
Li ×4 at 0.7500 0.7500 0.0000; neighbours 6 O at 2.03–2.30 Å
Li ×2 at 0.5000 0.5000 0.0000; neighbours 6 O at 2.12 Å
Ni ×4 at 0.7500 0.2500 0.5000; neighbours 6 O at 1.90–2.16 Å
Ni ×2 at 0.5000 0.0000 0.5000; neighbours 6 O at 2.06 Å
Sb ×2 at 0.5000 0.5000 0.5000; neighbours 6 O at 1.95–1.98 Å
O ×4 at 0.7467 0.0000 0.6993; neighbours 3 Ni at 1.90–2.06 Å, 3 Li at 2.12–2.30 Å
O ×8 at 0.4815 0.2608 0.7140; neighbours 2 Ni at 1.92–2.07 Å, 1 Sb at 1.98 Å, 2 Li at 2.13–2.23 Å
O ×4 at 0.7348 0.5000 0.7499; neighbours 1 Sb at 1.95 Å, 2 Li at 2.03 Å, 2 Ni at 2.16 Å
Volume 144.8 Å³ per formula unit, formation energy -2306 kJ/mol

### CeAl3P2O14
Space group Cm (No. 8), 40 atoms in the conventional cell
Cell: a = 11.470 Å, b = 6.927 Å, c = 6.178 Å, β = 120.56 °
Ce ×2 at 0.4909 0.5000 0.9883; neighbours 12 O at 2.33–2.84 Å
Al ×2 at 0.4989 0.5000 0.5007; neighbours 6 O at 1.81–1.88 Å
Al ×4 at 0.7521 0.2479 0.0095; neighbours 6 O at 1.83–2.01 Å
P ×2 at 0.1915 0.5000 0.3497; neighbours 4 O at 1.49–1.58 Å
P ×2 at 0.7948 0.5000 0.6340; neighbours 4 O at 1.52–1.63 Å
O ×2 at 0.1086 0.5000 0.4729; neighbours 1 P at 1.49 Å
O ×2 at 0.8669 0.5000 0.4649; neighbours 1 O at 1.49 Å, 1 P at 1.63 Å
O ×2 at 0.3490 0.5000 0.5461; neighbours 1 P at 1.58 Å, 1 Al at 1.88 Å, 1 Ce at 2.36 Å
O ×4 at 0.1650 0.6790 0.1813; neighbours 1 P at 1.55 Å, 1 Al at 1.85 Å, 1 Ce at 2.82 Å
O ×2 at 0.6445 0.5000 0.4422; neighbours 1 P at 1.52 Å, 1 Al at 1.88 Å, 1 Ce at 2.44 Å
O ×4 at 0.8361 0.3236 0.8061; neighbours 1 P at 1.53 Å, 1 Al at 2.00 Å, 1 Ce at 2.72 Å
O ×2 at 0.2544 0.5000 0.8875; neighbours 2 Al at 1.88 Å, 1 Ce at 2.45 Å
O ×4 at 0.9229 0.8351 0.2368; neighbours 2 Al at 1.81–1.83 Å, 1 Ce at 2.34 Å
O ×2 at 0.7752 0.5000 0.1876; neighbours 1 O at 1.49 Å, 2 Al at 2.01 Å, 1 Ce at 2.84 Å
O ×4 at 0.0870 0.1514 0.7794; neighbours 2 Al at 1.82 Å, 1 Ce at 2.33 Å
Volume 211.4 Å³ per formula unit, formation energy -4733 kJ/mol

### Sm2C3
Space group I-43d (No. 220), 40 atoms in the conventional cell
Cell: a = 8.365 Å
Sm ×16 at 0.4477 0.9477 0.5523; neighbours 9 C at 2.57–2.86 Å, 11 Sm at 3.42–3.83 Å
C ×24 at 0.7500 0.9545 0.5000; neighbours 1 C at 1.33 Å, 6 Sm at 2.57–2.86 Å
Volume 73.2 Å³ per formula unit, formation energy -176 kJ/mol
*/

Sunday 11 May 2008

Chapter 5

Wake up baby!

What follows is numbers from a calculation that someone left in the piece.
/*
Crystal structures (computed, ±3 kJ/mol per atom)

### K4CdCl6
Space group R-3c (No. 167), 66 atoms in the conventional cell
Cell: a = 11.959 Å, c = 14.746 Å
K ×6 at 0.3333 0.6667 0.9167; neighbours 6 Cl at 3.05 Å
K ×18 at 0.0435 0.3333 0.0833; neighbours 8 Cl at 3.19–3.35 Å
Cd ×6 at 0.6667 0.3333 0.3333; neighbours 6 Cl at 2.62 Å
Cl ×36 at 0.3016 0.8276 0.2696; neighbours 1 Cd at 2.62 Å, 5 K at 3.05–3.35 Å
Volume 304.4 Å³ per formula unit, formation energy -2163 kJ/mol

### Li2Mn3B3O9
Space group P1 (No. 1), 68 atoms in the conventional cell
Cell: a = 6.122 Å, b = 8.009 Å, c = 14.213 Å, α = 90.03 °, β = 98.82 °, γ = 90.10 °
Li: neighbours 4 O at 1.85–2.10 Å
Mn: neighbours 5 to 6 O at 1.89–2.68 Å
B: neighbours 3 O at 1.34–1.40 Å
O: neighbours 1 B at 1.34–1.40 Å, 0 to 2 Li at 1.85–2.10 Å, 1 to 2 Mn at 1.89–2.68 Å
Volume 172.2 Å³ per formula unit, formation energy -3924 kJ/mol

### Li2OsO6
Space group C2/c (No. 15), 36 atoms in the conventional cell
Cell: a = 9.559 Å, b = 8.997 Å, c = 5.099 Å, β = 108.66 °
Li ×4 at 0.7500 0.7500 0.0000; neighbours 6 O at 2.04–2.32 Å
Li ×4 at 0.5000 0.9604 0.7500; neighbours 6 O at 2.01–2.32 Å
Os ×4 at 0.5000 0.3000 0.7500; neighbours 6 O at 1.72–2.06 Å
O ×8 at 0.6005 0.7570 0.5961; neighbours 1 Os at 1.79 Å, 2 Li at 2.10–2.32 Å
O ×8 at 0.1305 0.0815 0.1991; neighbours 1 Os at 1.72 Å, 1 Li at 2.32 Å
O ×8 at 0.6042 0.8738 0.1241; neighbours 3 Li at 2.01–2.04 Å, 1 Os at 2.06 Å
Volume 103.9 Å³ per formula unit, formation energy -835 kJ/mol

### Na10Zn4Ta4Si7S5O48
Space group P1 (No. 1), 234 atoms in the conventional cell
Cell: a = 8.926 Å, b = 15.243 Å, c = 21.822 Å, α = 88.08 °, β = 89.77 °, γ = 89.94 °
Na: neighbours 5 to 9 O at 2.18–3.02 Å
Ta: neighbours 6 O at 1.84–2.23 Å
Zn: neighbours 4 to 6 O at 1.85–2.32 Å
Si: neighbours 4 O at 1.55–1.74 Å
S: neighbours 4 O at 1.42–1.53 Å
O: neighbours 0 to 1 Si at 1.55–1.74 Å, 0 to 1 Zn at 1.85–2.32 Å, 0 to 3 Na at 2.18–3.02 Å, 0 to 1 S at 1.42–1.53 Å, 0 to 1 Ta at 1.84–2.23 Å
Volume 989.1 Å³ per formula unit, formation energy -17810 kJ/mol

---

Crystal structure (±0.03 eV/atom)

SrV4O10
Space group Cm (No. 8), 30 atoms in the conventional cell
Cell: a = 11.640 Å, b = 3.721 Å, c = 8.761 Å, β = 91.43 °
Sr ×2 at 0.9071 0.5000 0.0273; neighbours 7 O at 2.48–2.63 Å
V ×2 at 0.7640 0.0000 0.3400; neighbours 6 O at 1.65–2.37 Å
V ×2 at 0.7324 0.5000 0.6594; neighbours 6 O at 1.61–2.44 Å
V ×2 at 0.5635 0.5000 0.3392; neighbours 6 O at 1.64–2.30 Å
V ×2 at 0.9325 0.0000 0.6587; neighbours 6 O at 1.66–2.22 Å
O ×2 at 0.9240 0.0000 0.4050; neighbours 3 V at 1.74–2.22 Å
O ×2 at 0.5865 0.5000 0.6012; neighbours 3 V at 1.76–2.30 Å
O ×2 at 0.5379 0.5000 0.1541; neighbours 1 V at 1.64 Å, 2 Sr at 2.63 Å
O ×2 at 0.9436 0.0000 0.8481; neighbours 1 V at 1.66 Å, 2 Sr at 2.48 Å
O ×2 at 0.7908 0.0000 0.1559; neighbours 1 V at 1.65 Å, 2 Sr at 2.58 Å
O ×2 at 0.7293 0.5000 0.8434; neighbours 1 V at 1.61 Å, 1 Sr at 2.59 Å
O ×2 at 0.5976 0.0000 0.3579; neighbours 3 V at 1.91–1.95 Å
O ×2 at 0.9000 0.5000 0.6297; neighbours 3 V at 1.91–1.97 Å
O ×2 at 0.7344 0.5000 0.3811; neighbours 4 V at 1.93–2.44 Å
O ×2 at 0.7633 0.0000 0.6101; neighbours 4 V at 1.95–2.37 Å
Volume 189.6 Å³ per formula unit, formation energy -2.624 eV/atom
*/

Living a good life doesn't imply doing what we want at the moment. That may please us for the time being, but what about the future? Life is complex and there are lot of things to consider when we make decisions and therefore living a good life is not simple. It is clear that we all want live a good life, but what does it mean anyway? Having things we want, money to buy them and power sounds good, but they cannot buy friendship or somebody's love. So, living a good life doesn't consist of having things and influence over people. We are all humans because we belong to the same specie, but we as humans can humanize each other. So, lots of things and millons of Euros aren't enough to live a good life...because things are necessary but only people can make us humans. Ethics is about reflecting over this try to understand why behaving in a certain way is more convenient for us than behaving in another way, and what can make life good for us.

" que ayer estaba viendo la television, estaba viendo un debate sobre lo del 11-M y estaba viendo los politicos que no se ponen nunca de acuerdo, nunca se ponen de acuerdo. Y habia una señora que habia estado en ese tren y era la mas sensata de todos los que estaban en ese programa. Yo quisiera dedicarle, sin que sirva para nada, solo dedicarle esta cancion:

Y no me importa que me digan que yo soy un viva la vida porque vivo sin compromiso. No me da verguenza ninguna, vida tengo na ma' que una aunque crea en el paraiso. Para mi es mucho mas carota el que me acusa de pasota con la baba llena de whisky. Soy lo que tu quieras pero sinverguenza no soy. Cuando veo en esta puerca humanidad tanto crimenes sin nombre, de sinverguenza ni hablar. Me da verguenza de ser un hombre. Yo prefiero seguir buscando los defectos y los encantos de una dama golfa y valiente, verdadera como la guerra, despeinada como la tierra y canalla como la gente. Yo prefiero una compañera perfumada con la madera, con el cuero y con la palabra, hembra. Una mujer para mi debe ser mucho mas que una hembra. Que desprecie los dineros y el chanel, la corbata y la mentira, y solo por esa mujer valdra mi muerte mas que mi vida "

Alejandro Sanz en Concierto.Tour No Es Lo Mismo. Las Ventas, Madrid, España.

Savater, Etica para Amador
Chapter 5